# Given
<<<
# Bi14WO24 polymorphs (calculated, ±7 meV/atom)

1) I-4, 660.8 Å³ per formula unit, energy above the lowest 8 meV/atom; a = 8.682 Å, c = 17.535 Å
   Bi: 5 to 8 O at 2.06–2.91 Å
   W: 4 O at 1.78 Å
   O: 1 to 4 Bi at 2.06–2.91 Å, 0 to 1 W at 1.78 Å

2) P1, 652.9 Å³ per formula unit, energy above the lowest 0 meV/atom; a = 8.708 Å, b = 8.711 Å, c = 10.546 Å, α = 114.4 °, β = 113.8 °, γ = 90.1 °
   Bi: 5 to 8 O at 2.06–2.92 Å
   W: 4 O at 1.78 Å
   O: 0 to 1 W at 1.78 Å, 0 to 4 Bi at 2.06–2.92 Å


# Bi17W3O34 polymorphs

1) P1, 854.7 Å³ per formula unit, energy above the lowest 0 meV/atom
   Bi: 4 to 7 O at 2.05–2.92 Å
   W: 6 O at 1.76–2.24 Å
   O: 1 to 4 Bi at 2.05–2.92 Å, 0 to 1 W at 1.76–2.24 Å

2) P1, 856.4 Å³ per formula unit, energy above the lowest 7 meV/atom
   Bi: 4 to 7 O at 2.03–2.88 Å
   W: 5 to 6 O at 1.74–2.34 Å
   O: 1 to 4 Bi at 2.03–2.88 Å, 0 to 1 W at 1.74–2.34 Å


# Bi24Br10O31 polymorphs

A) P1, 1437.2 Å³ per formula unit, energy above the lowest 179 meV/atom
   Bi: 2 to 6 O at 2.01–2.91 Å, 0 to 4 Br at 2.74–3.59 Å
   Br: 0 to 6 Bi at 2.74–3.59 Å, 0 to 1 O at 1.87 Å
   O: 2 to 4 Bi at 2.01–2.91 Å, 0 to 1 Br at 1.87 Å

B) P1, 1205.6 Å³ per formula unit, energy above the lowest 0 meV/atom
   Bi: 3 to 9 O at 2.08–2.92 Å, 0 to 4 Br at 3.17–3.59 Å
   Br: 6 to 8 Bi at 3.17–3.59 Å
   O: 3 to 4 Bi at 2.08–2.92 Å


# Bi2B8O15 polymorphs (±16 kJ/mol)

a) P-1, 290.7 Å³ per formula unit, relative energy 0.0 kJ/mol; a = 4.304 Å, b = 6.460 Å, c = 21.698 Å, α = 92.3 °, β = 90.2 °, γ = 105.3 °
   Bi: 6 O at 2.10–2.83 Å
   B: 3 to 4 O at 1.34–1.50 Å
   O: 1 to 2 B at 1.34–1.50 Å, 0 to 2 Bi at 2.10–2.83 Å

b) P2_1, 291.6 Å³ per formula unit, relative energy 0.0 kJ/mol; a = 4.304 Å, b = 21.756 Å, c = 6.457 Å, β = 105.3 °
   Bi: 6 O at 2.10–2.84 Å
   B: 3 to 4 O at 1.33–1.49 Å
   O: 1 to 2 B at 1.33–1.49 Å, 0 to 2 Bi at 2.10–2.84 Å


# Bi2MoO6 polymorphs (±7 meV/atom)

1) P1, 119.8 Å³ per formula unit, relative energy 4 meV/atom
   Bi: 6 to 7 O at 2.16–2.90 Å
   Mo: 6 O at 1.75–2.25 Å
   O: 0 to 2 Mo at 1.75–2.25 Å, 0 to 4 Bi at 2.16–2.90 Å

2) Pca2_1, 120.8 Å³ per formula unit, relative energy 0 meV/atom
   Bi: 6 to 7 O at 2.16–2.90 Å
   Mo: 6 O at 1.76–2.24 Å
   O: 0 to 2 Mo at 1.76–2.24 Å, 0 to 4 Bi at 2.16–2.90 Å

3) Pc, 120.8 Å³ per formula unit, relative energy 0 meV/atom
   Bi: 6 to 7 O at 2.16–2.89 Å
   Mo: 6 O at 1.76–2.24 Å
   O: 0 to 2 Mo at 1.76–2.24 Å, 0 to 4 Bi at 2.16–2.89 Å


# Bi2O3 polymorphs (±3 kJ/mol)

1) R-3c, 78.9 Å³ per formula unit, energy above the lowest 23.1 kJ/mol
   Bi: 6 O at 2.22–2.53 Å
   O: 4 Bi at 2.22–2.53 Å

2) P2_1/c, 81.7 Å³ per formula unit, energy above the lowest 0.0 kJ/mol
   Bi: 6 O at 2.13–2.79 Å
   Bi: 5 O at 2.12–2.64 Å
   O: 4 Bi at 2.12–2.79 Å
   O: 3 Bi at 2.13–2.43 Å
   O: 4 Bi at 2.19–2.64 Å

3) Pa-3, 89.3 Å³ per formula unit, energy above the lowest 15.6 kJ/mol
   Bi: 6 O at 2.12–2.83 Å
   Bi: 5 O at 2.07–2.68 Å
   O: 4 Bi at 2.07–2.83 Å
   O: 3 Bi at 2.12–2.60 Å

4) I-43m, 114.3 Å³ per formula unit, energy above the lowest 129.5 kJ/mol
   Bi: 3 O at 2.06 Å
   O: 2 Bi at 2.06 Å
   O: 2 Bi at 2.06 Å
>>>

# Exercise
Copy the lines before this exactly.

# Solution
# Bi14WO24 polymorphs (calculated, ±7 meV/atom)

1) I-4, 660.8 Å³ per formula unit, energy above the lowest 8 meV/atom; a = 8.682 Å, c = 17.535 Å
   Bi: 5 to 8 O at 2.06–2.91 Å
   W: 4 O at 1.78 Å
   O: 1 to 4 Bi at 2.06–2.91 Å, 0 to 1 W at 1.78 Å

2) P1, 652.9 Å³ per formula unit, energy above the lowest 0 meV/atom; a = 8.708 Å, b = 8.711 Å, c = 10.546 Å, α = 114.4 °, β = 113.8 °, γ = 90.1 °
   Bi: 5 to 8 O at 2.06–2.92 Å
   W: 4 O at 1.78 Å
   O: 0 to 1 W at 1.78 Å, 0 to 4 Bi at 2.06–2.92 Å


# Bi17W3O34 polymorphs

1) P1, 854.7 Å³ per formula unit, energy above the lowest 0 meV/atom
   Bi: 4 to 7 O at 2.05–2.92 Å
   W: 6 O at 1.76–2.24 Å
   O: 1 to 4 Bi at 2.05–2.92 Å, 0 to 1 W at 1.76–2.24 Å

2) P1, 856.4 Å³ per formula unit, energy above the lowest 7 meV/atom
   Bi: 4 to 7 O at 2.03–2.88 Å
   W: 5 to 6 O at 1.74–2.34 Å
   O: 1 to 4 Bi at 2.03–2.88 Å, 0 to 1 W at 1.74–2.34 Å


# Bi24Br10O31 polymorphs

A) P1, 1437.2 Å³ per formula unit, energy above the lowest 179 meV/atom
   Bi: 2 to 6 O at 2.01–2.91 Å, 0 to 4 Br at 2.74–3.59 Å
   Br: 0 to 6 Bi at 2.74–3.59 Å, 0 to 1 O at 1.87 Å
   O: 2 to 4 Bi at 2.01–2.91 Å, 0 to 1 Br at 1.87 Å

B) P1, 1205.6 Å³ per formula unit, energy above the lowest 0 meV/atom
   Bi: 3 to 9 O at 2.08–2.92 Å, 0 to 4 Br at 3.17–3.59 Å
   Br: 6 to 8 Bi at 3.17–3.59 Å
   O: 3 to 4 Bi at 2.08–2.92 Å


# Bi2B8O15 polymorphs (±16 kJ/mol)

a) P-1, 290.7 Å³ per formula unit, relative energy 0.0 kJ/mol; a = 4.304 Å, b = 6.460 Å, c = 21.698 Å, α = 92.3 °, β = 90.2 °, γ = 105.3 °
   Bi: 6 O at 2.10–2.83 Å
   B: 3 to 4 O at 1.34–1.50 Å
   O: 1 to 2 B at 1.34–1.50 Å, 0 to 2 Bi at 2.10–2.83 Å

b) P2_1, 291.6 Å³ per formula unit, relative energy 0.0 kJ/mol; a = 4.304 Å, b = 21.756 Å, c = 6.457 Å, β = 105.3 °
   Bi: 6 O at 2.10–2.84 Å
   B: 3 to 4 O at 1.33–1.49 Å
   O: 1 to 2 B at 1.33–1.49 Å, 0 to 2 Bi at 2.10–2.84 Å


# Bi2MoO6 polymorphs (±7 meV/atom)

1) P1, 119.8 Å³ per formula unit, relative energy 4 meV/atom
   Bi: 6 to 7 O at 2.16–2.90 Å
   Mo: 6 O at 1.75–2.25 Å
   O: 0 to 2 Mo at 1.75–2.25 Å, 0 to 4 Bi at 2.16–2.90 Å

2) Pca2_1, 120.8 Å³ per formula unit, relative energy 0 meV/atom
   Bi: 6 to 7 O at 2.16–2.90 Å
   Mo: 6 O at 1.76–2.24 Å
   O: 0 to 2 Mo at 1.76–2.24 Å, 0 to 4 Bi at 2.16–2.90 Å

3) Pc, 120.8 Å³ per formula unit, relative energy 0 meV/atom
   Bi: 6 to 7 O at 2.16–2.89 Å
   Mo: 6 O at 1.76–2.24 Å
   O: 0 to 2 Mo at 1.76–2.24 Å, 0 to 4 Bi at 2.16–2.89 Å


# Bi2O3 polymorphs (±3 kJ/mol)

1) R-3c, 78.9 Å³ per formula unit, energy above the lowest 23.1 kJ/mol
   Bi: 6 O at 2.22–2.53 Å
   O: 4 Bi at 2.22–2.53 Å

2) P2_1/c, 81.7 Å³ per formula unit, energy above the lowest 0.0 kJ/mol
   Bi: 6 O at 2.13–2.79 Å
   Bi: 5 O at 2.12–2.64 Å
   O: 4 Bi at 2.12–2.79 Å
   O: 3 Bi at 2.13–2.43 Å
   O: 4 Bi at 2.19–2.64 Å

3) Pa-3, 89.3 Å³ per formula unit, energy above the lowest 15.6 kJ/mol
   Bi: 6 O at 2.12–2.83 Å
   Bi: 5 O at 2.07–2.68 Å
   O: 4 Bi at 2.07–2.83 Å
   O: 3 Bi at 2.12–2.60 Å

4) I-43m, 114.3 Å³ per formula unit, energy above the lowest 129.5 kJ/mol
   Bi: 3 O at 2.06 Å
   O: 2 Bi at 2.06 Å
   O: 2 Bi at 2.06 Å